Instead of working it out cordially, she committed grand theft, grand larceny, and ruined her life.
An unbelievably infuriating story popped up on Reddit’s “Am I the ***hole” subreddit earlier yesterday (May 27,2020) a man’s girlfriend hatched and carried out a plan, sending his 1967 Chevrolet Impala project car to the wrecking yard because the Impala was taking up garage space, not allowing her to park inside.
The boyfriend explains that his GF came to live with her for two months in quarantine at his place, the entire property belonging to him. As a compromise, the BF even showed her several enormous trees and even a barn she could park in if she wanted to provide her car with a bit of shelter.
Well, I’ll let you read the story in its entirety embedded below and, if that thread disappears, here’s a mirror.
Just know there’s a happy ending.
AITA For suing my girlfriend after she had my 1967 impala project taken to the scrapyard? from r/AmItheAsshole
+++
# TcX4 (Pbca), X = Cl, Br and I (calculated, ±0.7 kcal/mol per atom)

compound	a (Å)	b (Å)	c (Å)	volume per formula unit (Å³)	X–Tc distance (Å)	formation energy (kcal/mol)
TcCl4	5.997	11.472	13.891	119.4	2.23	-93
TcBr4	6.305	12.092	14.659	139.7	2.39	-50
TcI4	6.780	12.968	15.798	173.6	2.62	-14

---

# Th2J (I4/mcm), J = Al, Ga, In and Tl (±1.5 kcal/mol per atom)

compound	a (Å)	c (Å)	volume per formula unit (Å³)	energy of formation (kcal/mol)
Th2Al	7.640	5.742	83.8	-22
Th2Ga	7.486	5.869	82.2	-32
Th2In	7.752	6.031	90.6	-23
Th2Tl	7.717	6.148	91.5	-21
+++
(end of the data)
There are several key takeaways from this.
First, the cardinal rule for any car (or piece of property) is, if it’s not yours, do not touch it. By following that simple rule, you’ll save yourself a world of hurt. Like scorned GFs who never get their way, the heat of the moment and a vengeful spirit trumps any logic. But, if you can train yourself not to listen to that devil on your shoulder, doing nothing is better than messing with someone else’s stuff.
Second is the lack of communication. Fellas, if you ever run into a girl who pulls anything like this on a smaller level, you need to dump her ASAP and remove yourself from that toxic situation. Especially if you’re young, you need to save yourself the headache. If you cannot work out your situation with words, civilly, you will not have a pleasant relationship beyond boyfriend/girlfriend.
Thankfully, this absolute KING didn’t have much feelings attached to this wench.
“I wouldn’t say I dodged a bullet, more like it hit me in the shoulder instead of the heart. Hurts, but could be a lot worse.”
Finally, for project cars, document, document, document. No one ever thinks their partner might go bat **** crazy and haul their car off, or plans for a tornado to sweep through town but, if you want to prove to the authorities or insurance, this is how much was destroyed, you need to show pictures, receipts, and purchase orders backing up your claim.
If you don’t have a file documenting where you bought your car, for how much, and enumerating all the major parts you’ve bought along the way, now’s the time.
If you can buy one of those cheapo camera systems that connects to the internet, the better. Point a camera at your car, set it, and forget it.
And this is a sidebar comment, but what a piece of work the GF’s family is, throwing her daughter’s BF under the bus. You cannot blame the GF’s family for taking her side but, from a bird’s eye view, it’s clear who’s at fault.
“Her family and friends are absolutely blowing me up saying it’s just a s***** old piece of junk and that she cannot pay back all that money I spent, and that I should just let it go. But I have been putting all my time, effort, and money into that car for a year and a half now and g.d. it if I am not going to get justice for what she did. “
And I have to tip my hat off to the police for handling this situation with professionalism, class, and efficiency, bringing this man whole as much as they can. In this current climate without a judicial system running 100 percent, our local police really are doing double duty as law enforcers at all levels.